== To do ==
Write out the line below that has "0.6613; neighbours".

== Input ==
~~~
Crystal structures (calculated, ±0.03 eV per atom)

Gd3S4
Space group I-43d (No. 220), 28 atoms in the conventional cell
Cell: a = 8.304 Å
Gd ×12 at 0.7500 0.3750 0.5000; neighbours 8 S at 2.79–2.97 Å
S ×16 at 0.0733 0.5733 0.9267; neighbours 6 Gd at 2.79–2.97 Å
Volume 143.2 Å³ per formula unit, formation energy -16.57 eV per formula unit

---

GdS
Space group Fm-3m (No. 225), 8 atoms in the conventional cell
Cell: a = 5.541 Å
Gd ×4 at 0.0000 0.0000 0.0000; neighbours 6 S at 2.77 Å
S ×4 at 0.0000 0.5000 0.0000; neighbours 6 Gd at 2.77 Å
Volume 42.5 Å³ per formula unit, formation energy -4.59 eV per formula unit

---

GdS2
Space group P1 (No. 1), 6 atoms in the conventional cell
Cell: a = 4.959 Å, b = 5.292 Å, c = 5.460 Å, α = 104.05 °, β = 92.08 °, γ = 94.41 °
Gd ×1 at 0.3974 0.2693 0.6613; neighbours 8 S at 2.72–3.69 Å
Gd ×1 at 0.8944 0.9205 0.0291; neighbours 8 S at 2.69–3.53 Å
S ×1 at 0.0221 0.7844 0.4915; neighbours 1 S at 2.10 Å, 4 Gd at 2.85–3.69 Å
S ×1 at 0.6080 0.7667 0.5629; neighbours 1 S at 2.10 Å, 4 Gd at 2.78–3.53 Å
S ×1 at 0.4115 0.1229 0.1409; neighbours 4 Gd at 2.69–2.91 Å
S ×1 at 0.9166 0.3861 0.8644; neighbours 4 Gd at 2.72–2.82 Å
Volume 69.2 Å³ per formula unit, formation energy -5.55 eV per formula unit

---

Gd2S3
Space group I-42d (No. 122), 80 atoms in the conventional cell
Cell: a = 8.317 Å, c = 24.911 Å
Gd ×8 at 0.5000 0.5000 0.6656; neighbours 8 S at 2.76–2.98 Å
Gd ×8 at 0.8802 0.2500 0.6250; neighbours 8 S at 2.77–3.03 Å
Gd ×16 at 0.7592 0.6367 0.5391; neighbours 8 S at 2.74–3.13 Å
S ×16 at 0.1822 0.4282 0.6450; neighbours 5 Gd at 2.74–2.97 Å
S ×16 at 0.5689 0.1774 0.6837; neighbours 6 Gd at 2.77–3.13 Å
S ×16 at 0.6731 0.9205 0.4833; neighbours 5 Gd at 2.74–2.98 Å
Volume 107.7 Å³ per formula unit, formation energy -11.85 eV per formula unit

---

Gd4Si3S12
Space group R3c (No. 161), 114 atoms in the conventional cell
Cell: a = 18.799 Å, c = 7.735 Å
Gd ×6 at 0.0000 0.0000 0.5047; neighbours 9 S at 2.80–3.29 Å
Gd ×18 at 0.9948 0.7666 0.2936; neighbours 9 S at 2.78–3.61 Å
Si ×18 at 0.1340 0.4807 0.0121; neighbours 4 S at 2.10–2.15 Å
S ×18 at 0.8474 0.6203 0.3398; neighbours 1 Si at 2.11 Å, 3 Gd at 2.78–3.51 Å
S ×18 at 0.2089 0.6047 0.9218; neighbours 1 Si at 2.15 Å, 3 Gd at 2.80–2.82 Å
S ×18 at 0.2177 0.4653 0.1659; neighbours 1 Si at 2.10 Å, 3 Gd at 2.91–3.29 Å
S ×18 at 0.9356 0.6040 0.9813; neighbours 1 Si at 2.11 Å, 3 Gd at 2.78–3.61 Å
Volume 394.6 Å³ per formula unit, formation energy -31.23 eV per formula unit

---

SmGdS2
Space group R-3m (No. 166), 12 atoms in the conventional cell
Cell: a = 3.971 Å, c = 19.541 Å
Sm ×3 at 0.6667 0.3333 0.8333; neighbours 6 S at 2.84 Å
Gd ×3 at 0.3333 0.6667 0.6667; neighbours 6 S at 2.78 Å
S ×6 at 0.3333 0.6667 0.9193; neighbours 3 Gd at 2.78 Å, 3 Sm at 2.84 Å
Volume 89.0 Å³ per formula unit, formation energy -9.43 eV per formula unit

---

Sm4GdS5
Space group Immm (No. 71), 20 atoms in the conventional cell
Cell: a = 4.003 Å, b = 5.664 Å, c = 20.034 Å
Sm ×4 at 0.0000 0.0000 0.5998; neighbours 6 S at 2.83 Å
Sm ×4 at 0.5000 0.5000 0.6987; neighbours 6 S at 2.83–2.85 Å
Gd ×2 at 0.0000 0.0000 0.0000; neighbours 6 S at 2.79–2.83 Å
S ×4 at 0.5000 0.0000 0.9027; neighbours 2 Gd at 2.79 Å, 4 Sm at 2.83–2.85 Å
S ×4 at 0.5000 0.0000 0.7004; neighbours 6 Sm at 2.83 Å
S ×2 at 0.5000 0.0000 0.5000; neighbours 4 Sm at 2.83 Å, 2 Gd at 2.83 Å
Volume 227.2 Å³ per formula unit, formation energy -23.84 eV per formula unit

---

SmGd2S4
~~~

== Result ==
Gd ×1 at 0.3974 0.2693 0.6613; neighbours 8 S at 2.72–3.69 Å